Input.
____________
Reaction enthalpies from bond strengths (computed, gas phase, 298.15 K, bond dissociation enthalpies in kcal/mol, ±0.5 kcal/mol)

NC(=O)CC(=O)CCO + CCl (chloromethane) -> CCC(=O)CCO + NC(=O)Cl
Broken: C-C in NC(=O)CC(=O)CCO 82.2, C-Cl in CCl (chloromethane) 83.6
Formed: C-C in CCC(=O)CCO 84.6, C-Cl in NC(=O)Cl 84.4
ΔH = 165.8 - 169.0 = -3.2 kcal/mol

* * *

## Computed bonds broken and formed (gas phase, 298.15 K, bond dissociation enthalpies in kJ/mol, machine-learned potential, ±2 kJ/mol)

CC(=O)OC(=C=O)CC(N)=O + N -> NC(N)=O + CC(=O)OC(C)=C=O; broken C-C in CC(=O)OC(=C=O)CC(N)=O 292, N-H in N 449; formed C-N in NC(N)=O 406, C-H in CC(=O)OC(C)=C=O 345; ΔH 741 - 751 = -10 kJ/mol

CC(C)(C)C(=C=O)Cc1ccc(N)cc1 + ClCl -> Cl + CC(C)(C)C(=C=O)C(Cl)c1ccc(N)cc1; broken H-C in CC(C)(C)C(=C=O)Cc1ccc(N)cc1 338, Cl-Cl in ClCl 242; formed H-Cl in Cl 431, C-Cl in CC(C)(C)C(=C=O)C(Cl)c1ccc(N)cc1 271; ΔH 580 - 702 = -122 kJ/mol

CC(C)(C)CC=C=O + F -> O=C=CCF + CC(C)C; broken C-C in CC(C)(C)CC=C=O 318, F-H in F 570; formed C-F in O=C=CCF 426, C-H in CC(C)C 405; ΔH 888 - 831 = 57 kJ/mol
____________

To do.
Give each line above that contains "H-Cl".

Result.
CC(C)(C)C(=C=O)Cc1ccc(N)cc1 + ClCl -> Cl + CC(C)(C)C(=C=O)C(Cl)c1ccc(N)cc1; broken H-C in CC(C)(C)C(=C=O)Cc1ccc(N)cc1 338, Cl-Cl in ClCl 242; formed H-Cl in Cl 431, C-Cl in CC(C)(C)C(=C=O)C(Cl)c1ccc(N)cc1 271; ΔH 580 - 702 = -122 kJ/mol

Election Post-Mortem Notes
by Jonathan Reisman
It was gloomy and raining when I went to the Cooper Community Center (the former Grange) to vote. I brought some cake for my neighbors who were working the polls and defending democracy, hoping to give them a little cheer on what would be a long, dark, and stormy day. If Election Day was somber, at least most of the results in Maine were not. The results across the nation were more of a mixed bag.
Election results Tuesday night and Wednesday morning were prefaced with the welcome news that the House would censure Rep. Rashida Tlaib “(D-Hamas)” for spreading anti-Semitic pro-Hamas propaganda. Hamas’s charter calls for exterminating Jews and Israel, as does the oft-repeated progressive chant “From the River to the Sea, Palestine will be Free”. On the flip side, the Biden administration continues to wiggle and waffle on Iran and Israel, declaring Islamophobia a more urgent concern than the surging anti-Semitic Jew-hatred that DEI and our universities have wrought (because Marxist DEI ideology holds that Jews are an oppressor class).
In the wake of violent insurrectionist protests at the White House and around the country and on the eve of a worldwide pro-Palestinian day of action and protest, the online Jewish magazine Tablet carried a series of short essays with good advice and opinions on what to do next, including Abolish DEI (from former New York Times editor and Free Press entrepreneur Bari Weiss), Buy a Gun, End the Iran Deal Delusions, Speak Out, and reject hyphenated-America identity politics. Check it out at What Now? - Tablet Magazine.
The best news in Maine was the decisive 2-1 defeat of Question 3, the climate alarmist dream of bringing the electric grid and Mainers’ electricity and energy use under their total control. The other side is that the climate cult remains undaunted and convinced of its righteous responsibility to make energy more expensive and less reliable while pursuing deindustrialization and impoverishment. For political and cowardice reasons, the winning no side declined to challenge the climate alarmists, so they -- the climate alarmists -- will continue to threaten freedom and prosperity. Some of us with long memories remember repeated failed referendum attempts to close Maine Yankee until the carbon-free nuclear plant was finally demolished; although, the nuclear waste remains in Wiscasset subject to allegedly dangerous rising sea levels. However, if climate alarmists Michele and Barack Obama have close to sea level multi-million dollar estates in Hawaii and Martha’s Vineyard, why should we worry?
The upcoming climate, alarmist-inspired ban on gasoline-powered cars in Maine should not be of any concern either, especially since we will have the right to repair all the electric vehicles with their $10,000 or more Chinese Communist Party batteries created by slave Muslim labor. At least we will not have any of that dirty lithium and copper mining in Maine. Let the Chinese and African children handle it.
The Maine Constitution will once again be printed with the portions reflecting our treaty obligations to the sovereign Abenaki people. That is good. I hope, but am not optimistic, that the referendum might result in greater acknowledgment of the importance of Constitutions for both Maine and the United States. I believe our failure to respect and adhere to the Constitution is a major reason ¾ of the country thinks we are on the wrong track.
An early test of that hypothesis will occur when the legislature takes up LD 1587, the National Popular Vote (NPV) Interstate Compact, backed by the Democrats and the League of Women Voters. LD 1587 seeks to end the Electoral College with a too-cute-by-half end around the constitutional amendment process. It will have the practical effect of disenfranchising every right-of-center voter in the 2nd Congressional District. Article 1, Section 10, Clause 3 of the US Constitution requires that interstate compacts get the consent of Congress, but somehow that requirement is not required of progressive enterprises like the Regional Greenhouse Gas Initiative (RGGI) or the NPV Compact. I have asked Senator Collins to submit legislation authorizing the NPV, just as I asked her to do the same for RGGI. She has not responded, but I am not optimistic. On the other hand, the NPV has the potential to be a big issue in the 2nd CD GOP primary. I might even ask Rep. Golden to sponsor enabling legislation. Let us see how he feels about the Constitution and an effort to disenfranchise the right of center voters he represents.